[Task]
Repeat everything below word for word.

[Data]
+++
Relaxed crystal structures (computed, machine-learned potential, ±5 kJ/mol per atom)

### Cd4Al6TeO12
Space group I-43m (No. 217), 46 atoms in the conventional cell
Cell: a = 8.926 Å
Al ×12; neighbours 4 O at 1.75 Å
Cd ×8; neighbours 3 O at 2.19 Å, 1 Te at 2.77 Å
Te ×2; neighbours 4 Cd at 2.77 Å
O ×24; neighbours 2 Al at 1.75 Å, 1 Cd at 2.19 Å
Volume 355.6 Å³ per formula unit, formation energy −5929 kJ/mol

### Pm2CdAl
Space group Fm-3m (No. 225), 16 atoms in the conventional cell
Cell: a = 7.441 Å
Pm ×8; neighbours 4 Cd at 3.22 Å, 4 Al at 3.22 Å, 6 Pm at 3.72 Å
Al ×4; neighbours 8 Pm at 3.22 Å
Cd ×4; neighbours 8 Pm at 3.22 Å
Volume 103.0 Å³ per formula unit, formation energy −155 kJ/mol


Relaxed crystal structures (±1.2 kcal/mol per atom)

Rh2CdAl
Space group P4/mmm (No. 123), 4 atoms in the conventional cell
Cell: a = 4.363 Å, c = 3.065 Å
Al ×1 at 0.5000 0.5000 0.5000; neighbours 8 Rh at 2.67 Å, 4 Cd at 3.08 Å
Cd ×1 at 0.0000 0.0000 0.5000; neighbours 8 Rh at 2.67 Å, 2 Cd at 3.06 Å, 4 Al at 3.08 Å
Rh ×2 at 0.0000 0.5000 0.0000; neighbours 4 Al at 2.67 Å, 4 Cd at 2.67 Å, 6 Rh at 3.06–3.08 Å
Volume 58.3 Å³ per formula unit, formation energy -52 kcal/mol

CdAl2S4
Space group Fd-3m (No. 227), 56 atoms in the conventional cell, origin choice 2
Cell: a = 10.227 Å
Al ×16 at 0.7500 0.2500 0.0000; neighbours 6 S at 2.42 Å
Cd ×8 at 0.8750 0.3750 0.3750; neighbours 4 S at 2.47 Å
S ×32 at 0.2642 0.9858 0.9858; neighbours 3 Al at 2.42 Å, 1 Cd at 2.47 Å
Volume 133.7 Å³ per formula unit, formation energy -194 kcal/mol

Zn3CdAl8S16
Space group R3m (No. 160), 84 atoms in the conventional cell
Cell: a = 7.101 Å, c = 34.791 Å
Al ×3 at 0.3333 0.6667 0.4166; neighbours 6 S at 2.39–2.42 Å
Al ×3 at 0.6667 0.3333 0.5832; neighbours 6 S at 2.41 Å
Al ×9 at 0.8336 0.1664 0.6658; neighbours 6 S at 2.38–2.43 Å
Al ×9 at 0.4994 0.5006 0.5008; neighbours 6 S at 2.38–2.43 Å
Zn ×3 at 0.0000 0.0000 0.5625; neighbours 4 S at 2.31–2.33 Å
Zn ×3 at 0.0000 0.0000 0.4373; neighbours 4 S at 2.35 Å
Zn ×3 at 0.3333 0.6667 0.6044; neighbours 4 S at 2.34 Å
Cd ×3 at 0.6667 0.3333 0.3964; neighbours 4 S at 2.43 Å
S ×3 at 0.6667 0.3333 0.4665; neighbours 3 Al at 2.38 Å, 1 Cd at 2.44 Å
S ×3 at 0.0000 0.0000 0.6289; neighbours 1 Zn at 2.31 Å, 3 Al at 2.42 Å
S ×9 at 0.4813 0.5187 0.3721; neighbours 3 Al at 2.38 Å, 1 Cd at 2.43 Å
S ×9 at 0.8207 0.1793 0.5405; neighbours 1 Zn at 2.33 Å, 3 Al at 2.41 Å
S ×3 at 0.0000 0.0000 0.3697; neighbours 1 Zn at 2.35 Å, 3 Al at 2.43 Å
S ×3 at 0.3333 0.6667 0.5371; neighbours 1 Zn at 2.34 Å, 3 Al at 2.40 Å
S ×9 at 0.1800 0.8200 0.4601; neighbours 1 Zn at 2.35 Å, 3 Al at 2.42 Å
S ×9 at 0.5131 0.4869 0.6264; neighbours 1 Zn at 2.34 Å, 3 Al at 2.41 Å
Volume 506.4 Å³ per formula unit, formation energy -814 kcal/mol

Sc2CdAl
Space group Fm-3m (No. 225), 16 atoms in the conventional cell
Cell: a = 6.878 Å
Sc ×8 at 0.7500 0.2500 0.7500; neighbours 4 Cd at 2.98 Å, 4 Al at 2.98 Å, 6 Sc at 3.44 Å
Al ×4 at 0.5000 0.5000 0.5000; neighbours 8 Sc at 2.98 Å
Cd ×4 at 0.0000 0.0000 0.0000; neighbours 8 Sc at 2.98 Å
Volume 81.4 Å³ per formula unit, formation energy -35 kcal/mol

CdAl2Se4
Space group I-4 (No. 82), 14 atoms in the conventional cell
Cell: a = 5.730 Å, c = 10.675 Å
Al ×2 at 0.0000 0.0000 0.5000; neighbours 4 Se at 2.39 Å
Al ×2 at 0.5000 0.0000 0.7500; neighbours 4 Se at 2.39 Å
Cd ×2 at 0.0000 0.5000 0.7500; neighbours 4 Se at 2.63 Å
Se ×8 at 0.2727 0.2362 0.6120; neighbours 2 Al at 2.39 Å, 1 Cd at 2.63 Å
+++

[Answer]
Relaxed crystal structures (computed, machine-learned potential, ±5 kJ/mol per atom)

### Cd4Al6TeO12
Space group I-43m (No. 217), 46 atoms in the conventional cell
Cell: a = 8.926 Å
Al ×12; neighbours 4 O at 1.75 Å
Cd ×8; neighbours 3 O at 2.19 Å, 1 Te at 2.77 Å
Te ×2; neighbours 4 Cd at 2.77 Å
O ×24; neighbours 2 Al at 1.75 Å, 1 Cd at 2.19 Å
Volume 355.6 Å³ per formula unit, formation energy −5929 kJ/mol

### Pm2CdAl
Space group Fm-3m (No. 225), 16 atoms in the conventional cell
Cell: a = 7.441 Å
Pm ×8; neighbours 4 Cd at 3.22 Å, 4 Al at 3.22 Å, 6 Pm at 3.72 Å
Al ×4; neighbours 8 Pm at 3.22 Å
Cd ×4; neighbours 8 Pm at 3.22 Å
Volume 103.0 Å³ per formula unit, formation energy −155 kJ/mol


Relaxed crystal structures (±1.2 kcal/mol per atom)

Rh2CdAl
Space group P4/mmm (No. 123), 4 atoms in the conventional cell
Cell: a = 4.363 Å, c = 3.065 Å
Al ×1 at 0.5000 0.5000 0.5000; neighbours 8 Rh at 2.67 Å, 4 Cd at 3.08 Å
Cd ×1 at 0.0000 0.0000 0.5000; neighbours 8 Rh at 2.67 Å, 2 Cd at 3.06 Å, 4 Al at 3.08 Å
Rh ×2 at 0.0000 0.5000 0.0000; neighbours 4 Al at 2.67 Å, 4 Cd at 2.67 Å, 6 Rh at 3.06–3.08 Å
Volume 58.3 Å³ per formula unit, formation energy -52 kcal/mol

CdAl2S4
Space group Fd-3m (No. 227), 56 atoms in the conventional cell, origin choice 2
Cell: a = 10.227 Å
Al ×16 at 0.7500 0.2500 0.0000; neighbours 6 S at 2.42 Å
Cd ×8 at 0.8750 0.3750 0.3750; neighbours 4 S at 2.47 Å
S ×32 at 0.2642 0.9858 0.9858; neighbours 3 Al at 2.42 Å, 1 Cd at 2.47 Å
Volume 133.7 Å³ per formula unit, formation energy -194 kcal/mol

Zn3CdAl8S16
Space group R3m (No. 160), 84 atoms in the conventional cell
Cell: a = 7.101 Å, c = 34.791 Å
Al ×3 at 0.3333 0.6667 0.4166; neighbours 6 S at 2.39–2.42 Å
Al ×3 at 0.6667 0.3333 0.5832; neighbours 6 S at 2.41 Å
Al ×9 at 0.8336 0.1664 0.6658; neighbours 6 S at 2.38–2.43 Å
Al ×9 at 0.4994 0.5006 0.5008; neighbours 6 S at 2.38–2.43 Å
Zn ×3 at 0.0000 0.0000 0.5625; neighbours 4 S at 2.31–2.33 Å
Zn ×3 at 0.0000 0.0000 0.4373; neighbours 4 S at 2.35 Å
Zn ×3 at 0.3333 0.6667 0.6044; neighbours 4 S at 2.34 Å
Cd ×3 at 0.6667 0.3333 0.3964; neighbours 4 S at 2.43 Å
S ×3 at 0.6667 0.3333 0.4665; neighbours 3 Al at 2.38 Å, 1 Cd at 2.44 Å
S ×3 at 0.0000 0.0000 0.6289; neighbours 1 Zn at 2.31 Å, 3 Al at 2.42 Å
S ×9 at 0.4813 0.5187 0.3721; neighbours 3 Al at 2.38 Å, 1 Cd at 2.43 Å
S ×9 at 0.8207 0.1793 0.5405; neighbours 1 Zn at 2.33 Å, 3 Al at 2.41 Å
S ×3 at 0.0000 0.0000 0.3697; neighbours 1 Zn at 2.35 Å, 3 Al at 2.43 Å
S ×3 at 0.3333 0.6667 0.5371; neighbours 1 Zn at 2.34 Å, 3 Al at 2.40 Å
S ×9 at 0.1800 0.8200 0.4601; neighbours 1 Zn at 2.35 Å, 3 Al at 2.42 Å
S ×9 at 0.5131 0.4869 0.6264; neighbours 1 Zn at 2.34 Å, 3 Al at 2.41 Å
Volume 506.4 Å³ per formula unit, formation energy -814 kcal/mol

Sc2CdAl
Space group Fm-3m (No. 225), 16 atoms in the conventional cell
Cell: a = 6.878 Å
Sc ×8 at 0.7500 0.2500 0.7500; neighbours 4 Cd at 2.98 Å, 4 Al at 2.98 Å, 6 Sc at 3.44 Å
Al ×4 at 0.5000 0.5000 0.5000; neighbours 8 Sc at 2.98 Å
Cd ×4 at 0.0000 0.0000 0.0000; neighbours 8 Sc at 2.98 Å
Volume 81.4 Å³ per formula unit, formation energy -35 kcal/mol

CdAl2Se4
Space group I-4 (No. 82), 14 atoms in the conventional cell
Cell: a = 5.730 Å, c = 10.675 Å
Al ×2 at 0.0000 0.0000 0.5000; neighbours 4 Se at 2.39 Å
Al ×2 at 0.5000 0.0000 0.7500; neighbours 4 Se at 2.39 Å
Cd ×2 at 0.0000 0.5000 0.7500; neighbours 4 Se at 2.63 Å
Se ×8 at 0.2727 0.2362 0.6120; neighbours 2 Al at 2.39 Å, 1 Cd at 2.63 Å